HomeNewsEight ways to find your first customer

Eight ways to find your first customer

The last 12 months has seen a huge shift in the working environment. As a nation, we’ve experienced sweeping changes from redundancies and job shortages through to working from home and furlough. Many of us have reflected on the direction of our lives and one blog post from Enterprise Nation reported a record number of start-ups in 2020 (13.25% up on the previous year, and that was just those registered at Companies House).

But quitting your job and launching your dream business is only half the battle. The Business Village has supported enough start-up and small businesses over the years to know that no matter what product or service they’re providing, every new business owner has the same burning question:

“How do I find customers?”

So, whether you’re just starting out or looking to grow your business, we’ve listed eight strategies to help you find and attract new customers.


  1. Talk to your family and friends

You may think your Mum or best friend are unlikely to buy from you so wonder why you should give them information about your business. However, it’s possible they will know someone who IS your ideal customer and the more people who can pass on your details, the better. To make life easy for yourself, draft a simple email explaining what you do (and who you’re doing it for) then send to family and friends, asking them to share with others who may be interested. You could also offer a limited friends and family discount as a tempter.


  1. Work your network

When you include old colleagues, school or university classmates, previous bosses, teachers, clients, customers, other local businesses and social media connections, you’ll suddenly find your network is much larger than initially thought. Contacting some of your older connections on the list may need a little investigation, but social media platforms such as LinkedIn or Facebook are a good place to start. However, remember to connect and chat before asking for favours.


  1. List your potential customers

During your market research, you’ll already have identified who your target customers are, so list those businesses or people you think will buy from you, along with anyone else you’ve met along the way who could be interested. Start getting in touch to share more about your products or services and tell them what makes you different to the competition.


  1. Spread the word on social media

Love it or hate it, social media is a great way to reach new people. You can either pay for advertising which targets your dream customers or go with an organic (unpaid) approach to share your messages. Joining Facebook groups is another great way to connect with a wider audience, but make sure you engage and share helpful information rather than just selling. Also remember to post on your personal accounts and share updates with closer connections.


Read our previous posts on social media tips for businesses and how to create a social media content calendar for your business to help plan your strategy.


  1. Build your online presence

These days, most people will want to check your website and social media accounts before buying from you, so it’s good to have an online presence even if it’s just a simple website. Search engine optimisation (SEO) takes time but can help your website to appear higher in search results. Blog posts are a great way to boost your SEO ranking and help attract people to your website whilst also giving you something to share on social media. If you want to make things happen a little faster, you can pay to target the search terms people are using via PPC (pay per click) marketing.


  1. Attend industry events

Once Covid-19 restrictions lift and in-person events resume, exhibiting at relevant trade shows or attending conferences and other events are good ways to meet new people. Another strategy is giving talks at events, sharing helpful information. This also positions you as an industry expert. Make sure you have business cards and marketing leaflets to hand and remember to focus on making connections and building relationships which can then be followed up when you’re back in the office.


  1. Team up with other business owners

Linking with business owners offering complementary products and services can help both of you reach a wider audience. For example, a wedding photographer and florist can share each other’s business cards with new clients. Whilst it may seem counter intuitive to reach out to your competitors, it could be a good strategy and lead to new opportunities such as taking on surplus work which they’re too busy to handle or collaborating on a project which is bigger than either of you could manage alone.


  1. Get involved in your community

Remember that people tend to do business with people they like and trust. Meeting people when supporting your local community (eg. the kids swimming club or voluntary organisations) and business community can help get your name known in the area. One business advisor always said that if you’re having a slow business day, check what local events are happening, even if it’s just an open garden event, as you could get chatting with someone who knows someone else needing exactly what you’re selling!


Final thoughts

Finding new clients is likely to be a combination of several strategies, so pick more than one! Treat your customers well, especially your first, and ensure they’re satisfied with your product or service. Building a relationship and history with your customers will turn them into brand advocates, helping you attract more customers via testimonials and social sharing.

Business Village tenant, Kat Derbyshire, ‘works with business owners who are motivated to create a business that provides a fantastic service to clients and generates a regular, consistent income for them’. She reiterates that when starting out in business, one of the most common worries is how to find clients. Her top tip is to “get crystal clear about what the problems are that your potential clients face and how your services will resolve them”.

She offers a ‘Take the leap’ 1:1 session which helps new business owners get in place what they need, offering support and motivation to get up and running. Book here to take advantage of this session: https://calendly.com/becomeaconsultant/take-the-leap-now.

Kat also offers a 1:1 session for those already in business who are facing challenges or blockers which are holding them back:



To chat about how The Business Village can help you and your business grow, contact Kevin Steel here

[Task]
Copy the lines below exactly.

[Data]
____________
## Reaction thermochemistry, calculated (isolated molecules, 298.15 K, ±0.9 kcal/mol)

{"reaction": "COC(=O)c1cc2ccc(NC(C)=O)cc2o1 + O -> CC(=O)O + COC(=O)c1cc2ccc(N)cc2o1", "delta_h_kcal_per_mol": 1.4}
{"reaction": "COC(=O)c1cc2ccc(NC(C)=O)cc2o1 + O[N+](=O)[O-] -> COC(=O)c1cc2cc([N+](=O)[O-])c(NC(C)=O)cc2o1 + O", "delta_h_kcal_per_mol": -29.6}
{"reaction": "COC(=O)c1cc2ccc(NC(C)=O)cc2o1 + C -> CC(=O)Nc1ccc2cc(C)oc2c1 + COC=O", "delta_h_kcal_per_mol": 5.1}
{"reaction": "COC(=O)c1cc2ccc(NC(C)=O)cc2o1 + O -> CC(=O)Nc1ccc2cc(C(=O)O)oc2c1 + CO", "delta_h_kcal_per_mol": 5.2}
____________

[Answer]
## Reaction thermochemistry, calculated (isolated molecules, 298.15 K, ±0.9 kcal/mol)

{"reaction": "COC(=O)c1cc2ccc(NC(C)=O)cc2o1 + O -> CC(=O)O + COC(=O)c1cc2ccc(N)cc2o1", "delta_h_kcal_per_mol": 1.4}
{"reaction": "COC(=O)c1cc2ccc(NC(C)=O)cc2o1 + O[N+](=O)[O-] -> COC(=O)c1cc2cc([N+](=O)[O-])c(NC(C)=O)cc2o1 + O", "delta_h_kcal_per_mol": -29.6}
{"reaction": "COC(=O)c1cc2ccc(NC(C)=O)cc2o1 + C -> CC(=O)Nc1ccc2cc(C)oc2c1 + COC=O", "delta_h_kcal_per_mol": 5.1}
{"reaction": "COC(=O)c1cc2ccc(NC(C)=O)cc2o1 + O -> CC(=O)Nc1ccc2cc(C(=O)O)oc2c1 + CO", "delta_h_kcal_per_mol": 5.2}